
Hidden Legacy: Nephew of the strongest twin in the universe

“I’ll be honest with you. The whole story was false, to begin with.” A mysterious man who seems to know more than anyone else appeared during Levinte’s visit to a memorial park of the World Clash. Levinte's world is turned upside down and he could not let go of the matter. "As I said, you won't believe me. How about this, since you've decided to follow me, I'll take you all over the place to prove my words. In exchange, you'll show me around this new world." With the stranger as his guide, Levinte embarks on a journey of self-discovery and enlightenment, uncovering the hidden truths of history and unlocking the secrets of his destiny. But first, Levinte needs to dig up the stranger’s secret which seems to be related to many mysterious events...

Ebiw · แฟนตาซี
23 Chs

A journey to the north-east (2)

The pair walked out of the palace with a strange air lingering around them. Levinte wore a troubled expression ever since Acre's conversation with the empress.

Levinte stopped in his tracks as he stared at Acre. "So if I'm guessing this right, you lived through the era of the World Clash?"


It took him a moment to digest the enormous amount of information. He had been bombarded with knowledge ever since yesterday, and he felt hard to accept it as a fact.

His mouth opened then closed, completely lost for words. Finally, he said, "So what am I supposed to do now that I know?"

"What was your original plan after visiting the memorial park?" Acre asked. 

Levinte sighed, looking up to the sky, and replied, "I don't know, but I'm not planning to go back soon."

Even if the boy was being indirect, Acre understood the meaning behind his words yet chose to not dig in further. "Then you should follow me and we can wander around together. I still have many things to show you."

Empress Diana Vandez Gertrud, the current reigning monarch of the Machaera empire. Historically, the firstborn was to succeed over the throne regardless of gender.

Originally, Empress Diana had the title of Emperor Diana because she was an imperial descendant. She fell deeply in love with her current spouse, Prince Archillus whom she gave the title of emperor. The people of Machaera could only try their best to tolerate her decision because they knew their female emperor loved the prince greatly to the point where she gave up her ultimate title. Nevertheless, they still treat Empress Diana as the sovereign of Machaera.

Alas, things took quite a drastic turn. After Prince Archillus had gained supreme authority, he changed into someone beyond expectation. Rumor has it that Emperor Archillus has a mistress, some even say that he has multiple of them. In Machaera, married men and women are not allowed to practice polygamy by law. If one party wishes to be with their lover, then divorce is the only choice.

Empress Diana was standing alone in the private royal library, scanning the bookshelf to find something. She had been looking through countless books for a while.

This part of the palace contains personally handwritten records by the imperial family. No one except the Gertrud lineage was allowed to step foot inside. They believe that if any foreign people were to enter, an invisible sword would pierce their hearts, causing their hearts to stop beating abruptly. This has been proven on many occasions.

Finally, she managed to pick out the right book. It was a book with a blue cover. It lacked a title, but something was written at the right bottom corner of the cover:

Sincerely, Irene.

What she had been looking for was the diary of Empress Irene. She sat down and opened a random page.

Letter #102

My heart aches like never before. This pain inside is eating me alive. How did it turn like this? I can never understand Euluc. He chose to side with her, an outsider, rather than me, his empress. I wish to vanish from this excruciating life. I'm hanging by a thread, one last push is all I need. 

Empress Diana stared blankly for a moment. Then, she turned a few pages.

Letter #115

I have settled in a small house in the countryside. Mother asked me to return but it will only bring more harm to the household. I wish to seclude myself and let my name die down. However, I am starting to like this peaceful life, even if my heart still hurts from the memories. I am grateful to have Alice and the others to support me even until now. I will visit them sometimes.

Letter #116

I woke up from a nightmare. Her evil smirk still lingers in my mind. I want this feeling to disappear. Even if I wish them doom, I won't gain a thing. The empire still needs a ruler. I pray for his well-being to manage the empire without me. I only wish for my people's happiness, even if they have turned against me. 

Her grip tightened on the book. She could not imagine the anguish Empress Irene had gone through. The last sentence made her breath hitch, feeling a sharp pang in her heart as if a needle had pierced through it.

As a Gertrud descendant, she had privileges compared to former empresses who were bound to their husbands. Imagining herself in the writer's position was something she never wanted to experience. Then, she skipped a few pages.

Letter #132

Today I met two children. A pair of lovely twins. One was a boy named Acre, one was a girl named Anki. They calmed me down when I was in my lowest moment. They sat wordlessly beside me. They waited until I was done crying and provided me with some comfort. It meant a lot to me. I wish to return their kindness. >

"Acre... It's him!" Empress Diana could not suppress a triumphant smile. She proceeded to highlight their names on every page and mark some interesting pages.

Letter #133

I decided to take them in as my children. They were planning to stay in ths city for a while, so I suggested that they should live with me for the time being. It's good to have some company.

Letter #134

Little Acre begged me to teach him about swords. They told me that they were actually on a journey to find a powerful swordsman living in a remote mountain. What an interesting pair. I agreed to teach them, perhaps they can inherit some of my knowledge.

Letter #137

The royal guards gathered in front of my house. However, I refuse to indulge myself in anything related to the royal palace. I have moved on.

Letter #139

If it wasn't for the children, I would have not been able to compose myself. Euluc is beyond irresponsible. This empire will fall if I continue to let this happen. I will do it for my people.

Letter #145

Today is her judgment day. I don't know how to react. I want nothing to do with her. Whether she lives through it or not is none of my concern. I wish to finish my work and return to my peaceful life.

Letter #146

For the first time in my life, I lashed out at the emperor. I couldn't help myself. Mother always told me to respect the emperor no matter what, I'm sorry Mother. It surprised me to the core when he knelt in front of me and begged for forgiveness. I did not know how to react so I wailed endlessly. It was beyond humiliating. I don't know if I can face him tomorrow.

Letter #151

It breaks my heart to see the children leaving. I wish them great blessings in their journey. I gave them a sword which I truly treasure, both in my favorite color. >

Empress Diana stayed up late because she read through every page of the diary from the beginning until the end. It was truly an amazing book. Now that things were within her comprehension, she could not wait to have a conversation with the man who called himself Acre.

[Request]
Starting at the line with "Rotational constants", write out the rest of the lines below.

[Material]
'''
**Geometry and vibrations of N#Cc1ccc([SiH2]Cc2ccccc2)cc1, C14H13NSi, calculated (gas phase, Å, at the energy minimum)**

29
C14H13NSi
H 2.9875 0.3565 -0.9109
C -0.9886 3.1895 1.0604
Si -1.8818 -0.7142 -1.3167
H 1.0520 1.2954 2.9850
N 5.1767 -2.3427 -0.8246
H -2.4891 -1.1125 1.0350
H 0.7090 3.6501 2.2949
C 0.9007 -0.1216 -1.1127
C 2.6582 -1.7616 -1.0354
H 2.0451 -3.8133 -1.1846
C -0.0634 -1.1315 -1.2413
H -2.6097 -1.8980 -1.8224
H -1.1492 4.2148 0.7577
H -2.6380 2.4444 -0.0897
C -1.6477 0.8590 0.9675
C 0.3708 -2.4621 -1.2668
H 0.5967 0.9173 -1.0838
H -0.4376 -0.4725 2.1357
C 1.7178 -2.7839 -1.1647
H -2.0813 0.4281 -2.2324
C -1.8304 2.1900 0.5853
C 0.2456 1.5522 2.3124
H -0.3510 -3.2621 -1.3707
C 2.2499 -0.4263 -1.0112
C -0.5985 0.5554 1.8362
C -2.5056 -0.2315 0.3912
H -3.5454 0.0908 0.3047
C 4.0522 -2.0836 -0.9223
C 0.0552 2.8738 1.9242

Vibrational wavenumbers, cm⁻¹: 21, 26, 47, 70, 82, 125, 141, 211, 223, 278, 336, 338, 396, 410, 427, 486, 494, 547, 556, 568, 597, 628, 651, 678, 697, 711, 738, 765, 790, 806, 833, 843, 857, 865, 889, 926, 953, 981, 986, 996, 1004, 1018, 1042, 1050, 1079, 1126, 1129, 1136, 1173, 1180, 1201, 1203, 1227, 1240, 1288, 1329, 1340, 1362, 1419, 1453, 1487, 1531, 1534, 1587, 1629, 1646, 1651, 2236, 2244, 2280, 3041, 3095, 3168, 3171, 3172, 3174, 3186, 3195, 3206, 3207, 3208
Zero-point energy: 141.0 kcal/mol
Entropy at 298.15 K (vibrations below 60 cm^-1 counted as 60): 508.3 J/(mol K)
Rotational constants (GHz): 0.765, 0.311, 0.244
'''

[Reply]
Rotational constants (GHz): 0.765, 0.311, 0.244